Input:
/*
Bond lengths and angles of CO[C@H]1N[C@H]([N+](=O)[O-])OC[C@@H]1OCc1nnncc1S (computed, gas phase, atoms numbered as in the SMILES, hydrogens last):

bond	length (Å)
C1-O2	1.417
O2-C3	1.413
C3-N4	1.434
N4-C5	1.437
C5-N6	1.544
N6=O7	1.213
N6-O8	1.222
C5-O9	1.361
O9-C10	1.426
C10-C11	1.518
C11-O12	1.422
O12-C13	1.418
C13-C14	1.503
C14:N15	1.337
N15:N16	1.321
N16:N17	1.320
N17:C18	1.332
C18:C19	1.388
C19-S20	1.749
C11-C3	1.544
C19:C14	1.394

angle	value (degrees)
C1-O2-C3	113.1
O2-C3-N4	109.9
O2-C3-C11	112.2
N4-C3-C11	108.5
C3-N4-C5	113.1
N4-C5-N6	104.1
N4-C5-O9	112.5
N6-C5-O9	111.1
C5-N6-O7	119.1
C5-N6-O8	114.3
O7-N6-O8	126.6
C5-O9-C10	113.6
O9-C10-C11	108.5
C10-C11-O12	106.1
*/

To do:
How many lines further up contain "C5-N6-O7"?

Result:
1

Our route changed dramatically from the one we posted on birding_aus several weeks ago:
Day 1: Maitland - Mitchell
Day 2: Mitchell - Winton
Day 3: Winton area (Lark Quarry and Opalton)
Day 4: Winton - Mt. Isa
Day 5: Mt. Isa (Lady Loretta and Mica Creek)
Day 6: Mt. Isa (Lake Moondarra)
Day 7: Mt. Isa
Day 8: Mt. Isa - Karumba
Day 9: Karumba (Ferryman cruise)
Day 10: Karumba - Etty Bay (Cumberland Dam and
Day 11: Etty Bay - Sarina (Mission Beach and Tyto Wetlands)
Day 12: Sarina - Nerang (St. Lawrence and Inskip Point)
Day 13: Nerang (Mt. Tamborine, Victoria Point and O'Reilly's)
Day 14: Nerang (O'Reilly's)
Day 15: Nerang - Maitland
I could literally write for days about every awesome location we visited and every feathered friend we saw but I'll try to keep the day reports as short as possible. I've also added our Bird of Prey (BOP) counts at the end.
Day 1: A 950km drive resulted in very little birding being done outside the car. Nankeen Kestrel were very plentiful with 99 seen while driving. It was amazing how they vanished once we got so close to 100.
Our river side lunch stop in St. George added Dusky and White-breasted Woodswallows to the list and a few Red-winged Parrots.
The really cool birding started after St. George when we started seeing Pale-headed Rosella, Red-capped Robin, Chestnut-rumped Thornbill, Aust. Bustard, Spotted Bowerbird and a single White-browed Treecreeper. Is this at their eastern limit?
Day 2: We headed off early and didn't spare the horses (or speeding fine) as we wanted some birding in Bladensburg before dark. Our 100th Kestrel was ticked up and a Little Eagle was sighted sitting in the sun. Amazingly our first Black Kite was seen at the Giant Meat Ant in Augathella. Do they migrate north in Winter?
We managed two hours in Bladensburg before the sun went down. We saw 20+ Spinifex Pigeon on our first stop but couldn't get close enough for a pic. Further up the road we found a great patch with lots of activity. Budgerigars, Black-faced Woodswallow, Rufous Songlark, Zebra Finch, Peaceful Dove, Singing Honeyeater and Aust. Bustard were all seen together. Our last bird for the day was a single Diamond Dove.
Day 3: We arrived at the Lark Quarry CP just after dawn in the hope of hearing Grasswrens before the wind picked up. Unfortunetly we couldn't find any but did stumble upon three RUFOUS-CROWNED EMU-WREN. What a stunning bird! So much richer in colour then the Southern EW we're accustomed to. Grey-headed Honeyeater and Hooded Robin were seen nearby.
Having dipped on the Grasswrens we decided to head south east to Opalton where they're apparently more common. Around the hamlet we saw a fair sized flock of Crimson Chat, more Grey-headed Honeyeater, a Little Button-quail, Crested Bellbird and a single STRIATED GRASSWREN! He allowed great views as he called from low in a mallee eucalypt and bounced between spinifex clumps. My Grasswren virginity had been broken and I liked it!!
We then commenced the drive back to Winton via Bladensburg seeing White-backed Swallow, Red-backed Kingfisher and more Bustards.

We passed through Cloncurry and stopped briefly at Chinaman Creek Dam. A large flock of mud gathering Fairy Martins allowed a very close approach which delighted the photographer in us. Double-barred Finches and Variegated Fairy-wrens were seen in the water side vegetation. Then at once Nick and I asked each other "did you hear Painteds?" and sure enough there were 10-15 PAINTED FIRETAILS preening in the scrub.

Day 5: We started the morning at the water tanks at the end of Pamela Street, Mt. Isa. Varied Lorikeets and Rainbow Bee-eater zoomed overhead and an Owlet-nightjar called once from his well hidden hollow. Then we saw movement. A small dark bird had jumped up onto the spinifex and disappeared quickly. Nick and Rob swear they saw a long stiff tail so we patiently wait for the bird to reappear. Then suddenly the bird reappears right in front of us....a SPINIFEXBIRD! Not what we were hoping for but still a much needed tick.

We then headed back to Mica Creek where we once again dipped on Kalkadoon but saw Black-tailed Treecreeper, Painted Firetail, Grey-headed and Grey-fronted Honeyeater and another Spinifexbird.
Last stop for the day was Pamela Street again.

Nick and I then headed back to Lake Moondarra to try for some photos but the clouds had rolled in and the wind had picked up. We still saw some good birds including 70+ Varied Lorikeet, Crimson Chat, White-winged Fairy-wren and Silver-crowned Friarbird.

In the ratty looking scrub behind the mangroves we stumbled upon a fair sized flock of Star Finches feeding in the seeding grasses. The huge majority of birds were juveniles which was nice to see but luckily for Rob he got to tick a good coloured male.

Day 9: Yellow Oriole

After a fruitless attempt at Zitting Cisticola we boarded the Ferryman Cruise with Glenn and Alison. We couldn't have asked for a better morning. Brahminy Kite, Osprey and Sea-eagle soared overhead as we went from one patch of mangroves to the next. We had excellent views of Mangrove Grey Fantail, 4 Mangrove Golden Whistler, 3 Mangrove Robin, 4 Northern Fantail, 2 Little Bronze-cuckoo and 4 WHITE-BREASTED WHISTLERS! We had fantastic views of both male whistlers which really made the trip.

The afternoon was spent walking across grassy floodplains looking for cisticola. We dipped but did score 15+ Brown Quail and 4 RED-CHESTED BUTTON-QUAIL.
At the Karumba golf course we watched 100+ Red-tailed Black-cockatoo coming into roost at dusk and later that night a pair of Barking Owls calling to each other.Day 10: Heading off early paid off when two Spotted Nightjar flushed off the Gulf Development Road. Two Squatter Pigeon (race tick for me) and four Ground Cuckoo-shrike were seen east of Croydon.Cumberland Dam is a must return spot for us. We only spent 15min at a small puddle of water in the creek bed but managed to see White-eared Masked Finch, Black-rumped Black-throated Finch, Banded Honeyeater, Yellow-tinted Honeyeater and the northern Brown Treecreeper. Three race ticks in the one spot, not bad.

My main aim for the day was to see a Southern Cassowary. I missed this species last year when we were in the tropics and I was the only one in the car not to have seen one so I was pretty damn keen. Boy wasn't I surprised when we pulled up at Etty Bay to be confronted by a male CASSOWARY on the beach in front of us! What a moment. We saw three birds all up. Dusky Honeyeater was seen nearby.
Day 11. Our first stop for the day was Mission Beach. Cyclone Yasi has caused horrific damage to the Lacey Creek rainforest and bird numbers were pretty low, although it did make spotting a Wompoo Fruit-dove in the leafless trees extremely easy. We saw Rufous Fantail, Grey Whistler, Black Butcherbird and Azure Kingfisher here and heard a Noisy Pitta.
Tyto wetlands at Ingham was our next stop. Yellow Honeyeaters were everywhere. Crimson Finch and Red-backed Fairy-wren added a splash of colour to the greenery. I really wanted to see White-browed Robin again but it wasn't to be so we settled with Little Bronze-cuckoo, Forest Kingfisher, Fairy Gerygone, Leaden Flycatcher and two White-browed Crake. A Buff-banded Rail was seen crossing the carpark at the information centre.
Other birds seen on the drive south included Pacific Baza, Black-necked Stork, Aust. Bustard and Pied Oystercatcher.
Pacific Baza and Square-tailed Kite were both seen as we entered Rockhampton.
We were already pushed for time but decided a side step to Inskip Point was in order to search for Black-breasted Button-quail, a tick for Rob. After 45min walking around the point Nick spotted a pair 'circling' a few metres in front of us. They allowed a fairly close approach but managed to keep a few twigs between us and them. We were all stoked with our views.
By this stage it was getting dark and we made the last minute decision to try for Ground Parrot at Cooloola. Best move we could have made. As the sun sank below the horizon 2-3 birds started calling. Unfortunately there was no hope of seeing them in the dark so we decided to leave. As we drove up the track a bright green, long tailed parrot flew in front of the headlights and Nick had ticked up his long time bogey bird. What a fluke! We decided to try our luck again so we briefly played the Grass Owl call and almost immediately had two birds flying low over the heath in front of us! Three cracking birds in two hours birding, doesn't get any better.
Day 13. We started the day at Witches Falls at North Tamborine and it didn't take us long to find a single ALBERT'S LYREBIRD feeding beside the track. Noisy Pitta, Wonpoo Fruit-dove and Fan-tailed Cuckoo were also recorded here.
We then drove to Halloran Point in an attempt to see the South Island Pied Oystercatcher recently reported there. We arrived at the right time with the tide rising quickly but only managed to see Pied Oystercatchers. The pies and tarts we had for lunch while searching were well worth the trip.
We ended the day at O'Reillys guest house. Whilst waiting for night to fall we did the beginning of the Border Track and were amazed at how tame the birds were. Yellow Robin, Scrubwrens and whipbird foraged under our feet.
We tried for Marbled Frogmouth on the main road down from the guest house and failed although we did hear two birds calling and glimpsed one. Unfortunately not a tickable look. We did see a Southern Boobook at Canungra so the night wasn't a complete loss.

We didn't get a response at the spot we had two Froggies the night before so we continued on and at our second spot got an instant response. Its amazing how busy the O'Reilly's road is at night when there are a pair of Frogmouths very close by!! After what seemed like an eternity Rob caught a beautiful MARBLED FROGMOUTH in the spotlight and all got fantastic views until another bloody car come alone. Much celebration was had and for Nick and I it was our 12th and final tick for the trip.

Our last stop for the trip was at Cattai Wetlands north of Taree where Rob ticked up Southern Emu-wren (his 54th and final tick), we put Forest Raven on the year list and four Forest Kingfishers put on the Hunter Valley list.
BOP counts: Maitland - Mt. Isa - Etty Bay - Maitland.
Black-shouldered Kite = 24
Pacific Baza = 2
Black Kite = 558
Square-tailed Kite = 1
Whistling Kite = 174
Collared Sparrowhawk = 2
Grey Goshawk = 1
Brahminy Kite = 14
Osprey = 3
White-bellied Sea-Eagle = 7
Little Eagle = 3
Wedge-tailed Eagle = 29
Spotted Harrier = 1
Black Falcon = 2
Brown Falcon = 90
Nankeen Kestrel = 186
Australian Hobby = 11
Barking Owl = 2
Southern Boobook = 1
Eastern Grass Owl = 2
Tawny Frogmouth = 3
Marbled Frogmouth = 2
Spotted Nightjar = 2
Aust. Owlet-nightjar = 1
Unidentified = 60
TOTAL = 1181
Also: Australian Bustard = 31 (No reason for counting, just a cool bird!)